Town Line Body Shop in Monroe, Connecticut was purchased by Ronald Poidomani Sr. in 1975 with the goal of providing quality and timely collision and auto body repair. Ron Sr. had brought on Ron Jr. as a VP of the business about two years ago. They had been working side by side at Town Line, with the eventual goal of Ron Jr. taking the business over. When the crisis hit, that plan needed to be adjusted to reflect Ron Sr. then working from home.
The Town Line team knew what to do. They were always a close-knit unit. But now they needed to be an even tighter and more productive group while keeping Ron Sr.’s original goal of providing quality auto body repair services to the community at the forefront of everything they did.
Always with Ron Sr. overseeing the business remotely, Ron Jr., Shop Manager Richie Reyes and the Town Line crew planned correctly and in advance of what was coming. New policies and procedures were in place a full 3 weeks ahead of when Connecticut instituted the state mandates for essential businesses. Social distancing protocols were tested and formalized for both customers and the Town Line team. These included solutions to the crew wanting the shop to be opened up on beautiful Connecticut days in Spring. Bright yellow chains were roped across the shop – that way the team could work in comfort, while any customers that came to the shop, knew that they couldn’t walk into the business. They also established strict guidelines for access to the shop’s front office – customers need to buzz in and ask for entry plus only one customer at a time are allowed. And for vendors, they must stay in their car and one Town Line employee talks to that vendor – this specific procedure will continue after the crisis subsides in Monroe, Connecticut.

+++
# Crystal structure (computed, ±0.03 eV per atom)

Li2AgF5
Space group C2/c (No. 15), 32 atoms in the conventional cell
Cell: a = 9.908 Å, b = 5.127 Å, c = 7.956 Å, β = 111.71 °
Li ×8 at 0.1364 0.4859 0.7215
Ag ×4 at 0.5000 0.5000 0.0000
F ×8 at 0.1022 0.6963 0.9784
F ×8 at 0.3240 0.6655 0.3406
F ×4 at 0.0000 0.2765 0.7500
Volume 93.9 Å³ per formula unit, formation energy -16.38 eV per formula unit

* * *

## Crystal structures (computed, from a machine-learned potential, ±0.03 eV/atom)

CdHo2S4
Space group Cm (No. 8), 140 atoms in the conventional cell
Cell: a = 13.514 Å, b = 7.961 Å, c = 32.791 Å, β = 98.78 °
Ho ×2 at 0.0093 0.0000 0.0007; neighbours 4 S at 2.58–2.60 Å
Ho ×4 at 0.6270 0.7534 0.1242; neighbours 6 S at 2.69–2.75 Å
Ho ×2 at 0.4076 0.0000 0.2006; neighbours 4 S at 2.58–2.60 Å
Ho ×2 at 0.6773 0.0000 0.0255; neighbours 6 S at 2.70–2.74 Å
Ho ×4 at 0.5264 0.2532 0.3246; neighbours 6 S at 2.69–2.75 Å
Ho ×2 at 0.8068 0.0000 0.4011; neighbours 4 S at 2.58–2.60 Å
Ho ×2 at 0.5758 0.5000 0.2257; neighbours 6 S at 2.70–2.74 Å
Ho ×4 at 0.9233 0.2536 0.5249; neighbours 6 S at 2.68–2.74 Å
Ho ×2 at 0.4741 0.0000 0.4259; neighbours 6 S at 2.70–2.74 Å
Ho ×4 at 0.8268 0.7519 0.7270; neighbours 6 S at 2.68–2.74 Å
Ho ×2 at 0.8681 0.0000 0.6259; neighbours 6 S at 2.69–2.75 Å
Ho ×2 at 0.5748 0.5000 0.7267; neighbours 6 S at 2.68–2.74 Å
Ho ×4 at 0.7283 0.2518 0.9238; neighbours 6 S at 2.69–2.75 Å
Ho ×2 at 0.7016 0.5000 0.6004; neighbours 4 S at 2.57–2.60 Å
Ho ×2 at 0.7828 0.5000 0.8262; neighbours 6 S at 2.67–2.76 Å
Cd ×2 at 0.3462 0.0000 0.0475; neighbours 4 S at 2.52–2.58 Å
Cd ×2 at 0.7457 0.0000 0.2489; neighbours 4 S at 2.53–2.57 Å
Cd ×2 at 0.8694 0.0000 0.1234; neighbours 6 S at 2.69–2.74 Å
Cd ×2 at 0.6434 0.5000 0.4491; neighbours 4 S at 2.53–2.57 Å
Cd ×2 at 0.7691 0.5000 0.3236; neighbours 6 S at 2.69–2.74 Å
Cd ×2 at 0.0451 0.5000 0.6505; neighbours 4 S at 2.54–2.56 Å
Cd ×2 at 0.6651 0.0000 0.5239; neighbours 6 S at 2.68–2.74 Å
Cd ×2 at 0.9505 0.0000 0.8515; neighbours 4 S at 2.51–2.59 Å
Cd ×2 at 0.1069 0.5000 0.8026; neighbours 4 S at 2.50–2.58 Å
Cd ×2 at 0.9755 0.5000 0.9222; neighbours 6 S at 2.68–2.75 Å
S ×2 at 0.5351 0.0000 0.0759; neighbours 1 Cd at 2.58 Å, 3 Ho at 2.70 Å
S ×4 at 0.2701 0.2607 0.0757; neighbours 2 Cd at 2.55–2.69 Å, 2 Ho at 2.69 Å
S ×2 at 0.7225 0.0000 0.1708; neighbours 2 Cd at 2.53–2.70 Å, 2 Ho at 2.69 Å
S ×4 at 0.4803 0.2688 0.1728; neighbours 3 Ho at 2.58–2.73 Å, 1 Cd at 2.74 Å
S ×2 at 0.9344 0.0000 0.2763; neighbours 1 Cd at 2.57 Å, 3 Ho at 2.70 Å
S ×4 at 0.6693 0.2616 0.2760; neighbours 2 Cd at 2.54–2.69 Å, 2 Ho at 2.69 Å
S ×2 at 0.6218 0.5000 0.3712; neighbours 2 Cd at 2.53–2.71 Å, 2 Ho at 2.69 Å
S ×2 at 0.5264 0.5000 0.0803; neighbours 3 Ho at 2.59–2.72 Å, 1 Cd at 2.72 Å
S ×2 at 0.2162 0.0000 0.1737; neighbours 4 Ho at 2.60–2.75 Å
S ×2 at 0.8320 0.5000 0.4764; neighbours 1 Cd at 2.57 Å, 3 Ho at 2.70–2.72 Å
S ×4 at 0.8794 0.2685 0.3730; neighbours 3 Ho at 2.58–2.73 Å, 1 Cd at 2.74 Å
S ×4 at 0.0664 0.2608 0.4764; neighbours 2 Cd at 2.55–2.68 Å, 2 Ho at 2.68–2.70 Å
S ×2 at 0.4261 0.0000 0.2804; neighbours 3 Ho at 2.59–2.72 Å, 1 Cd at 2.72 Å
S ×2 at 0.0184 0.5000 0.5720; neighbours 2 Cd at 2.54–2.71 Å, 2 Ho at 2.70 Å
S ×2 at 0.6153 0.0000 0.3742; neighbours 4 Ho at 2.60–2.75 Å
S ×2 at 0.7325 0.0000 0.6778; neighbours 1 Cd at 2.55 Å, 3 Ho at 2.69–2.74 Å
S ×4 at 0.7757 0.7676 0.5731; neighbours 3 Ho at 2.57–2.73 Å, 1 Cd at 2.74 Å
S ×2 at 0.9248 0.0000 0.7716; neighbours 1 Cd at 2.59 Å, 3 Ho at 2.68 Å
+++
Town Line Body Shop of Monroe, CT
Pasted in at this point: numbers from a calculation
/*
Relaxed crystal structures (calculated, ±1.2 kcal/mol per atom)

BaMg14Cr
Space group Amm2 (No. 38), 32 atoms in the conventional cell
Cell: a = 10.523 Å, b = 6.360 Å, c = 11.626 Å
Ba ×2 at 0.5000 0.5000 0.6895; neighbours 2 Cr at 3.20 Å, 14 Mg at 3.28–4.28 Å
Mg ×2 at 0.0000 0.5000 0.6643; neighbours 12 Mg at 3.13–3.35 Å
Mg ×2 at 0.0000 0.0000 0.6664; neighbours 12 Mg at 3.17–3.36 Å
Mg ×4 at 0.5000 0.7506 0.4361; neighbours 1 Cr at 3.02 Å, 8 Mg at 3.17–3.47 Å, 2 Ba at 3.28–3.35 Å
Mg ×4 at 0.0000 0.7425 0.4159; neighbours 12 Mg at 3.05–3.41 Å
Mg ×8 at 0.2419 0.7543 0.5764; neighbours 10 Mg at 3.13–3.43 Å, 1 Cr at 3.27 Å, 1 Ba at 3.42 Å
Mg ×4 at 0.2284 0.0000 0.3363; neighbours 11 Mg at 3.05–3.47 Å, 1 Ba at 3.33 Å
Mg ×4 at 0.2699 0.5000 0.3214; neighbours 1 Cr at 3.09 Å, 11 Mg at 3.19–3.41 Å, 2 Ba at 4.28 Å
Cr ×2 at 0.5000 0.0000 0.6567; neighbours 8 Mg at 3.02–3.27 Å, 2 Ba at 3.20 Å
Volume 389.1 Å³ per formula unit, formation energy 50 kcal/mol

BaMg14CrO16
Space group Pm (No. 6), 32 atoms in the conventional cell
Cell: a = 8.256 Å, b = 4.118 Å, c = 10.848 Å, β = 90.36 °
Ba ×1 at 0.9966 0.0000 0.9515; neighbours 5 O at 2.46–2.85 Å
Mg ×1 at 0.0009 0.0000 0.4736; neighbours 6 O at 1.98–2.33 Å
Mg ×1 at 0.5008 0.0000 0.4771; neighbours 6 O at 2.04–2.15 Å
Mg ×1 at 0.2488 0.5000 0.0944; neighbours 5 O at 2.02–2.08 Å
Mg ×1 at 0.7464 0.5000 0.0943; neighbours 5 O at 2.02–2.08 Å
Mg ×1 at 0.2505 0.5000 0.4758; neighbours 6 O at 2.06–2.22 Å
Mg ×1 at 0.7513 0.5000 0.4755; neighbours 6 O at 2.06–2.24 Å
Mg ×1 at 0.0026 0.5000 0.6661; neighbours 5 O at 2.00–2.07 Å
Mg ×1 at 0.5024 0.5000 0.6740; neighbours 5 O at 2.06–2.10 Å
Mg ×1 at 0.9991 0.5000 0.2718; neighbours 6 O at 2.06–2.28 Å
Mg ×1 at 0.4992 0.5000 0.2820; neighbours 6 O at 2.06–2.15 Å
Mg ×1 at 0.2559 0.0000 0.6695; neighbours 5 O at 2.04–2.10 Å
Mg ×1 at 0.7488 0.0000 0.6689; neighbours 5 O at 2.03–2.10 Å
Mg ×1 at 0.2451 0.0000 0.2772; neighbours 6 O at 2.04–2.21 Å
Mg ×1 at 0.7533 0.0000 0.2770; neighbours 6 O at 2.04–2.21 Å
Cr ×1 at 0.4973 0.0000 0.0653; neighbours 5 O at 1.98–2.43 Å
O ×1 at 0.0025 0.0000 0.6884; neighbours 5 Mg at 2.07–2.33 Å, 1 Ba at 2.85 Å
O ×1 at 0.5026 0.0000 0.6754; neighbours 5 Mg at 2.03–2.15 Å
O ×1 at 0.9993 0.0000 0.2906; neighbours 5 Mg at 1.98–2.07 Å
O ×1 at 0.4993 0.0000 0.2890; neighbours 5 Mg at 2.04–2.10 Å, 1 Cr at 2.43 Å
O ×1 at 0.2508 0.5000 0.6808; neighbours 5 Mg at 2.05–2.22 Å
O ×1 at 0.7545 0.5000 0.6816; neighbours 5 Mg at 2.06–2.24 Å
O ×1 at 0.2487 0.5000 0.2809; neighbours 6 Mg at 2.02–2.11 Å
O ×1 at 0.7497 0.5000 0.2808; neighbours 6 Mg at 2.02–2.11 Å
O ×1 at 0.9975 0.5000 0.0750; neighbours 3 Mg at 2.08–2.13 Å, 2 Ba at 2.46 Å
O ×1 at 0.4975 0.5000 0.0838; neighbours 3 Mg at 2.06–2.15 Å, 2 Cr at 2.07 Å
O ×1 at 0.0008 0.5000 0.4816; neighbours 6 Mg at 2.00–2.28 Å
O ×1 at 0.5010 0.5000 0.4804; neighbours 6 Mg at 2.06–2.15 Å
O ×1 at 0.2580 0.0000 0.0781; neighbours 1 Cr at 1.98 Å, 3 Mg at 2.07–2.16 Å, 1 Ba at 2.55 Å
O ×1 at 0.7369 0.0000 0.0780; neighbours 1 Cr at 1.98 Å, 3 Mg at 2.07–2.16 Å, 1 Ba at 2.55 Å
O ×1 at 0.2498 0.0000 0.4809; neighbours 6 Mg at 2.05–2.21 Å
O ×1 at 0.7520 0.0000 0.4808; neighbours 6 Mg at 2.04–2.21 Å
Volume 368.8 Å³ per formula unit, formation energy -2138 kcal/mol

BaMg6CrO8
Space group Amm2 (No. 38), 32 atoms in the conventional cell
Cell: a = 4.059 Å, b = 4.068 Å, c = 22.529 Å
Ba ×2 at 0.5000 0.5000 0.6924; neighbours 10 O at 2.70–3.62 Å
Mg ×2 at 0.0000 0.5000 0.2646; neighbours 4 O at 2.01–2.28 Å
*/
The text goes on here.
Previous to March, Ron Sr. always had regular weekly meetings with the group. But since transparency and communication are always key components for a well-run shop, they increased the shop meetings. And they usually start with Ron Jr. and Richie asking the question, “how’s everybody doing?” And they mean it. This is not meant as a social nicety. Everyone in the group wants to know how each fellow team member is handling the crisis. Are their kids being home schooled and how is that effecting their families. How are they doing from both a mental and physical standpoint and how can they help one another. Town Line has a talented group of professionals with years of experience in the collision industry – with many of those years at Town Line. They are a family and truly care about one another. Especially during the height of the crisis. All of this with Ron Sr. continuing to give input and direction from his home.
Ron Jr. and Richie were very aware of employee morale and how this unique time in our country could lead to a sense of uncertainty with the team. They told each employee that they, as a team, could get through the situation. That their job would be needed. That as an essential business Town Line would get through it. By reassuring and communicating this with everyone, and continuing with meetings and ongoing communication, a sense of confidence was given to everyone at Town Line.
An aspect of the business that now has a greater emphasis is Marketing. Town Line has a beautiful website that is continually updated. The Town Line social platforms have new and interesting posts each week. This includes Facebook but also Instagram – an important platform for collision shops. Plus other effective marketing actions, such as postcards targeting the Town Line area of service in and around Monroe, Connecticut.
During the worst period, the Town Line team got together and painted the interior of the shop. After all, it’s always been a clean and organized shop, but they wanted to emphasis that aspect of the business even more during this time. This was an example of the team spirit that represents the best of Town Line Body Shop. Ron Sr. also made sure to show his gratitude in other ways like buying breakfast for the team. He plans on building an outside barbeque so they can start grilling in the afternoon.
Ron Sr. and Ron Jr. know that the business would not have made it through the past few months without the talented and dedicated team. They are truly a family. The entire crew worked side-by-side to push through any issues that came down. The Town Line team did this together. With a special shout-out to Shop Manager, Richie Reyes. Ron Jr. and Richie were partners during the worst of the pandemic. They continue to be today. “We both worked very hard to make all this work. The entire situation was a team effort,” says Ron. Rich has been with Town Line for over 23 years and he is an integral part of the continued success of the business.
/*
## Crystal structures (computed, machine-learned potential, ±0.05 eV/atom)

Ce7Pd4Ge2
Space group P2_1/c (No. 14), 52 atoms in the conventional cell
Cell: a = 7.892 Å, b = 15.970 Å, c = 11.593 Å, β = 118.56 °
Ce ×4 at 0.3848 0.6442 0.9866; neighbours 4 Pd at 2.71–3.06 Å, 2 Ge at 3.26–3.48 Å, 11 Ce at 3.27–5.08 Å
Ce ×4 at 0.2899 0.3586 0.6351; neighbours 6 Pd at 3.01–4.09 Å, 2 Ge at 3.18–3.51 Å, 11 Ce at 3.21–4.95 Å
Ce ×4 at 0.0649 0.5830 0.6680; neighbours 4 Pd at 2.81–3.47 Å, 2 Ge at 3.04–3.07 Å, 11 Ce at 3.32–4.71 Å
Ce ×4 at 0.3461 0.4624 0.3330; neighbours 5 Pd at 2.86–3.58 Å, 1 Ge at 2.97 Å, 11 Ce at 3.09–5.08 Å
Ce ×4 at 0.8338 0.1812 0.1521; neighbours 4 Pd at 2.83–4.26 Å, 3 Ge at 3.03–3.25 Å, 11 Ce at 3.27–4.56 Å
Ce ×4 at 0.8354 0.9315 0.5353; neighbours 5 Pd at 3.04–3.53 Å, 2 Ge at 3.14–3.17 Å, 11 Ce at 3.54–4.95 Å
Ce ×4 at 0.5305 0.3048 0.2852; neighbours 2 Ge at 3.08–3.15 Å, 8 Ce at 3.09–4.00 Å, 5 Pd at 3.11–4.11 Å
Ge ×4 at 0.0819 0.3292 0.1638; neighbours 1 Ge at 2.54 Å, 1 Pd at 2.63 Å, 7 Ce at 2.97–3.51 Å
Ge ×4 at 0.0518 0.7402 0.0601; neighbours 1 Ge at 2.54 Å, 2 Pd at 2.65–2.71 Å, 7 Ce at 3.07–3.48 Å
Pd ×4 at 0.7488 0.7486 0.6086; neighbours 2 Ge at 2.63–2.71 Å, 10 Ce at 3.05–4.26 Å
Pd ×4 at 0.7234 0.1086 0.3290; neighbours 1 Ge at 2.65 Å, 7 Ce at 2.71–3.53 Å, 1 Pd at 2.89 Å
Pd ×4 at 0.4409 0.9941 0.3304; neighbours 2 Pd at 2.89–3.19 Å, 8 Ce at 2.92–3.44 Å
Pd ×4 at 0.7580 0.0311 0.9802; neighbours 8 Ce at 2.81–4.09 Å, 1 Pd at 3.19 Å
Volume 320.8 Å³ per formula unit, formation energy −0.626 eV/atom

Ba2CuSn2F14
Space group C2/c (No. 15), 76 atoms in the conventional cell
Cell: a = 14.181 Å, b = 5.275 Å, c = 15.282 Å, β = 92.46 °
Ba ×8 at 0.3182 0.4316 0.8752; neighbours 12 F at 2.54–3.45 Å
Cu ×4 at 0.0000 0.5000 0.5000; neighbours 4 F at 1.81–2.04 Å
Sn ×8 at 0.3808 0.4768 0.6276; neighbours 6 F at 1.91–2.00 Å
F ×8 at 0.0086 0.9330 0.1585; neighbours 1 Sn at 1.91 Å, 1 Ba at 2.63 Å
F ×8 at 0.3632 0.2159 0.0539; neighbours 1 Sn at 1.98 Å, 2 Ba at 2.94–3.00 Å
F ×8 at 0.2490 0.9056 0.9181; neighbours 1 Sn at 1.98 Å, 3 Ba at 2.78–3.45 Å
F ×8 at 0.4398 0.0800 0.8968; neighbours 1 Cu at 1.81 Å, 1 Ba at 2.54 Å
F ×8 at 0.3201 0.6710 0.7202; neighbours 1 Sn at 1.97 Å, 2 Ba at 2.69–2.76 Å
F ×8 at 0.3677 0.1854 0.7016; neighbours 1 Sn at 1.92 Å, 2 Ba at 3.06–3.14 Å
F ×8 at 0.0811 0.1855 0.4835; neighbours 1 Sn at 2.00 Å, 1 Cu at 2.04 Å, 1 Ba at 2.87 Å
Volume 285.5 Å³ per formula unit, formation energy −3.047 eV/atom

CaDyFe4O12
Space group Amm2 (No. 38), 36 atoms in the conventional cell
Cell: a = 7.002 Å, b = 7.063 Å, c = 8.002 Å
Ca ×2 at 0.5000 0.5000 0.9963; neighbours 12 O at 2.32–3.04 Å
Dy ×2 at 0.0000 0.5000 0.4955; neighbours 12 O at 2.27–3.09 Å
Fe ×8 at 0.2515 0.7499 0.2288; neighbours 6 O at 1.74–2.27 Å
O ×8 at 0.2412 0.7525 0.0119; neighbours 2 Fe at 1.74–2.27 Å, 1 Dy at 2.43 Å, 1 Ca at 2.55 Å
O ×4 at 0.1804 0.5000 0.7478; neighbours 2 Fe at 1.84 Å, 1 Dy at 2.38 Å, 1 Ca at 2.99 Å
O ×4 at 0.3153 0.5000 0.2560; neighbours 2 Fe at 1.83 Å, 1 Ca at 2.45 Å, 1 Dy at 2.92 Å
O ×4 at 0.0000 0.6868 0.2651; neighbours 2 Fe at 1.84 Å, 2 Dy at 2.27–3.09 Å
O ×4 at 0.5000 0.3135 0.7573; neighbours 2 Fe at 1.81 Å, 2 Ca at 2.32–3.04 Å
Volume 197.9 Å³ per formula unit, formation energy −1.597 eV/atom

PrYIn2
Space group Fm-3m (No. 225), 16 atoms in the conventional cell
Cell: a = 7.560 Å
Pr ×4 at 0.0000 0.5000 0.0000; neighbours 8 In at 3.27 Å, 6 Y at 3.78 Å
Y ×4 at 0.5000 0.5000 0.0000; neighbours 8 In at 3.27 Å, 6 Pr at 3.78 Å
*/
While the worst may be over, the crisis has not ended. As a collision shop, it has affected the industry in ways that will be felt for some time to come. There are and will be obstacles in front of the collision industry as a whole, including Town Line. But the dedicated Town Line team feels confident that with each other and with proper planning and preparation, that the shop can get through 2020 stronger than before.